**Input**
'''
Relaxed crystal structure (computed, ±0.05 eV per atom)

HfPt4
Space group P4/mmm (No. 123), 20 atoms in the conventional cell
Cell: a = 3.959 Å, c = 19.871 Å
Hf ×2 at 0.5000 0.5000 0.1963; neighbours 12 Pt at 2.75–2.85 Å, 5 Hf at 3.96–4.03 Å
Hf ×2 at 0.5000 0.5000 0.3991; neighbours 12 Pt at 2.80–2.82 Å, 6 Hf at 3.96–4.03 Å
Pt ×1 at 0.0000 0.0000 0.0000; neighbours 12 Pt at 2.80 Å
Pt ×2 at 0.0000 0.0000 0.1999; neighbours 8 Pt at 2.80 Å, 4 Hf at 2.80 Å
Pt ×2 at 0.0000 0.0000 0.3998; neighbours 4 Hf at 2.80 Å, 8 Pt at 2.81 Å
Pt ×4 at 0.0000 0.5000 0.1003; neighbours 2 Hf at 2.75 Å, 10 Pt at 2.80 Å
Pt ×4 at 0.0000 0.5000 0.2997; neighbours 4 Hf at 2.80–2.85 Å, 8 Pt at 2.80 Å
Pt ×2 at 0.0000 0.5000 0.5000; neighbours 8 Pt at 2.80 Å, 4 Hf at 2.82 Å
Pt ×1 at 0.5000 0.5000 0.0000; neighbours 12 Pt at 2.80 Å
Volume 77.9 Å³ per formula unit, formation energy -4.44 eV per formula unit
'''

**To do**
Write out the material before this again, unchanged.

**Result**
Relaxed crystal structure (computed, ±0.05 eV per atom)

HfPt4
Space group P4/mmm (No. 123), 20 atoms in the conventional cell
Cell: a = 3.959 Å, c = 19.871 Å
Hf ×2 at 0.5000 0.5000 0.1963; neighbours 12 Pt at 2.75–2.85 Å, 5 Hf at 3.96–4.03 Å
Hf ×2 at 0.5000 0.5000 0.3991; neighbours 12 Pt at 2.80–2.82 Å, 6 Hf at 3.96–4.03 Å
Pt ×1 at 0.0000 0.0000 0.0000; neighbours 12 Pt at 2.80 Å
Pt ×2 at 0.0000 0.0000 0.1999; neighbours 8 Pt at 2.80 Å, 4 Hf at 2.80 Å
Pt ×2 at 0.0000 0.0000 0.3998; neighbours 4 Hf at 2.80 Å, 8 Pt at 2.81 Å
Pt ×4 at 0.0000 0.5000 0.1003; neighbours 2 Hf at 2.75 Å, 10 Pt at 2.80 Å
Pt ×4 at 0.0000 0.5000 0.2997; neighbours 4 Hf at 2.80–2.85 Å, 8 Pt at 2.80 Å
Pt ×2 at 0.0000 0.5000 0.5000; neighbours 8 Pt at 2.80 Å, 4 Hf at 2.82 Å
Pt ×1 at 0.5000 0.5000 0.0000; neighbours 12 Pt at 2.80 Å
Volume 77.9 Å³ per formula unit, formation energy -4.44 eV per formula unit